Office of Statewide Prosecution
The Attorney General's Office of Statewide Prosecution is directed by the Florida Constitution to prosecute crimes that impact two or more judicial circuits in the State of Florida. Working regularly with state and federal counterparts, the office focuses on complex, often large scale, organized criminal activity. The Office of Statewide Prosecution is authorized to act throughout Florida and works closely with law enforcement and State Attorneys to coordinate the prosecutions of multi-circuit violations of State law.
The Statewide Prosecutor is appointed by the Attorney General from a list of nominees selected by the Florida Supreme Court Judicial Nominating Commission. The Statewide Prosecutor serves a term of four years and acts as the agency head for eight offices throughout the state.
Florida’s Constitution recognizes the importance of victims in the judicial proceedings, and the Office of Statewide Prosecution ensures that crime victims’ rights are protected during these proceedings. Below are links to help crime victims and others involved in prosecutions by the Office of Statewide Prosecution. The statuses of the court’s proceedings are available below as well.
Each year the Statewide Prosecutor submits a report to the Governor, the Attorney General, and Florida’s Legislature. Those reports highlight successes and outline goals for the years ahead.
Crime victims are the heart of each case prosecuted by the Office. Florida’s Constitution recognizes the importance of victims in the judicial proceedings. Below are links to help crime victims and, if you are involved in a case being prosecuted by the Office, you can check on the status of the court’s proceedings.
OSP Bureaus |
PL-01, The Capitol
Tallahassee, FL 32399-1050
SC 994-3700
Fax (850)922-6191
SC Fax 292-6191
Statewide Prosecutor: Nicholas B. Cox
Chief: Brian Fernandes
West Palm Beach Office
Flagler Waterview Building
1515 N. Flagler Drive, Suite 900
West Palm Beach, FL 33401
SC 252-5000
Fax (561)837-5107
SC 252-5107
Chief: Jonathan Bridges
Jacksonville Office
1300 Riverplace Blvd., Suite 405
Jacksonville, FL 32207
SC 870-2720
Fax (904)348-2783
SC Fax 870-2783
Chief: Kelsey Bledsoe
Orlando Office
Century Plaza
135 West Central Boulevard, Suite 1000
Orlando, FL 32801
SC 344-0893
Fax (407)245-0356
SC Fax 344-0356
Chief: Robert Finkbeiner
Tampa Office
Concourse Center 4
(numbers from a calculation from elsewhere)
=====
Computed reaction thermochemistry (isolated molecules, 298.15 K, from a machine-learned potential, ±2 kJ/mol)

reaction,type,reaction enthalpy (kJ/mol)
O=C(O)CC(=O)CO ⇌ CC(=O)CO + O=C=O,loss of carbon dioxide,-43
O=C(O)CC(=O)CO + ClCl ⇌ O=C(O)C(Cl)C(=O)CO + Cl,chlorination of a saturated carbon,-92
O=C(O)CC(=O)CO ⇌ O=CC(=O)CC(=O)O + [H][H],loss of hydrogen from the alcohol,97
O=C(O)CC(=O)CO + C ⇌ CC(=O)CO + CC(=O)O,exchange of groups with methane,-5
=====
(end of the data)
3507 Frontage Road, Suite 200
Tampa, FL 33607
SC 585-7960
Fax (813)281-5520
SC Fax 514-4360
Chief: Paul Dontenville
Ft. Lauderdale Office
The 110 Tower
110 S.E. 6th St., Suite 900
Ft. Lauderdale, FL 33301
SC 420-4600
Fax (954)712-4958
SC Fax 420-4958
Deputy Statewide Prosecutor: Julie Chaikin
Ft. Myers Office
4575 Via Royale Corporate Center
4575 Via Royale
Fort Myers, FL 33919
SC 748-2440
Fax (239)338-2341
SC 748-2341
Chief: Timothy Donnelly
Miami Office
Suntrust International Center
One S.E. 3rd Avenue, Suite 900
Miami, FL 33131
(786) 792-6196
Fax (305)377-5927
SC Fax 452-5927
Chief: Jeremy Scott